[Material]
~~~
Calculated bond lengths and angles (gas phase, atoms numbered as in the SMILES, hydrogens last)

**O=S(=O)(c1cnc(OC(F)(F)F)s1)[C@H]1CC[C@H]2NCC[C@@H]2C1**

{"bond": "O1=S2", "length_angstrom": 1.434}
{"bond": "S2=O3", "length_angstrom": 1.433}
{"bond": "S2-C4", "length_angstrom": 1.749}
{"bond": "C4:C5", "length_angstrom": 1.362}
{"bond": "C5:N6", "length_angstrom": 1.374}
{"bond": "N6:C7", "length_angstrom": 1.290}
{"bond": "C7-O8", "length_angstrom": 1.355}
{"bond": "O8-C9", "length_angstrom": 1.375}
{"bond": "C9-F10", "length_angstrom": 1.317}
{"bond": "C9-F11", "length_angstrom": 1.319}
{"bond": "C9-F12", "length_angstrom": 1.320}
{"bond": "C7:S13", "length_angstrom": 1.724}
{"bond": "S2-C14", "length_angstrom": 1.793}
{"bond": "C14-C15", "length_angstrom": 1.535}
{"bond": "C15-C16", "length_angstrom": 1.532}
{"bond": "C16-C17", "length_angstrom": 1.510}
{"bond": "C17-N18", "length_angstrom": 1.458}
{"bond": "N18-C19", "length_angstrom": 1.481}
{"bond": "C19-C20", "length_angstrom": 1.556}
{"bond": "C20-C21", "length_angstrom": 1.525}
{"bond": "C21-C22", "length_angstrom": 1.517}
{"bond": "S13:C4", "length_angstrom": 1.726}
{"bond": "C22-C14", "length_angstrom": 1.540}
{"bond": "C21-C17", "length_angstrom": 1.525}
{"bond": "C5-H23", "length_angstrom": 1.078}
{"bond": "C14-H24", "length_angstrom": 1.093}
{"bond": "C15-H25", "length_angstrom": 1.091}
{"bond": "C15-H26", "length_angstrom": 1.093}
{"bond": "C16-H27", "length_angstrom": 1.091}
{"bond": "C16-H28", "length_angstrom": 1.090}
{"bond": "C17-H29", "length_angstrom": 1.100}
{"bond": "N18-H30", "length_angstrom": 1.014}
{"bond": "C19-H31", "length_angstrom": 1.088}
{"bond": "C19-H32", "length_angstrom": 1.089}
{"bond": "C20-H33", "length_angstrom": 1.088}
{"bond": "C20-H34", "length_angstrom": 1.092}
{"bond": "C21-H35", "length_angstrom": 1.094}
{"bond": "C22-H36", "length_angstrom": 1.094}
{"bond": "C22-H37", "length_angstrom": 1.090}

{"angle": "O1-S2-O3", "value_degrees": 120.7}
{"angle": "O1-S2-C4", "value_degrees": 105.9}
{"angle": "O1-S2-C14", "value_degrees": 110.5}
{"angle": "O3-S2-C4", "value_degrees": 107.4}
{"angle": "O3-S2-C14", "value_degrees": 107.4}
{"angle": "C4-S2-C14", "value_degrees": 103.5}
{"angle": "S2-C4-C5", "value_degrees": 126.0}
{"angle": "S2-C4-S13", "value_degrees": 123.4}
{"angle": "C5-C4-S13", "value_degrees": 110.6}
{"angle": "C4-C5-N6", "value_degrees": 115.6}
{"angle": "C5-N6-C7", "value_degrees": 108.9}
{"angle": "N6-C7-O8", "value_degrees": 126.1}
{"angle": "N6-C7-S13", "value_degrees": 117.7}
{"angle": "O8-C7-S13", "value_degrees": 116.2}

**O=S(=O)(c1cnc(OC(F)(F)F)s1)[C@H]1CC[C@@H]2NCC[C@H]2C1**

{"bond": "O1=S2", "length_angstrom": 1.433}
{"bond": "S2=O3", "length_angstrom": 1.432}
{"bond": "S2-C4", "length_angstrom": 1.750}
{"bond": "C4:C5", "length_angstrom": 1.362}
{"bond": "C5:N6", "length_angstrom": 1.373}
{"bond": "N6:C7", "length_angstrom": 1.291}
{"bond": "C7-O8", "length_angstrom": 1.356}
{"bond": "O8-C9", "length_angstrom": 1.374}
{"bond": "C9-F10", "length_angstrom": 1.319}
{"bond": "C9-F11", "length_angstrom": 1.321}
{"bond": "C9-F12", "length_angstrom": 1.318}
{"bond": "C7:S13", "length_angstrom": 1.722}
{"bond": "S2-C14", "length_angstrom": 1.784}
{"bond": "C14-C15", "length_angstrom": 1.530}
{"bond": "C15-C16", "length_angstrom": 1.532}
{"bond": "C16-C17", "length_angstrom": 1.513}
{"bond": "C17-N18", "length_angstrom": 1.454}
{"bond": "N18-C19", "length_angstrom": 1.480}
{"bond": "C19-C20", "length_angstrom": 1.547}
~~~

[Request]
Write out the line further up that has "C20-C21".

[Reply]
{"bond": "C20-C21", "length_angstrom": 1.525}

need help to copy file from windows to ubuntu wsl share,
i created the below code which works manually, the ubuntu Distribution subsystem gets installed as user and not system,
i need to copy the certificate file with PSADT from windows share to ubuntu share,
the below command works fine but how can i make it work while deploying using SCCM with PSADT? as we know SCCM executes this with system account i am curious if this logic will work or not?
i even need to check if ubuntu subsystem is installed or not then it should copy.
If your script works as user manually, try launching it as the user either with PSADT or ActiveSetup if applicable.
If you run PSADT as system you can launch things as the current user.
I created a Tip about your options here.
Please note that it refers to PSADT v3 functions and that you’ll have find the match V4 function names.
If you need to launch the script only when a user is logged in, consider ActiveSetup. That way you can install regardless if a user is logged-in or not.
The only issue i am facing is resolving the WSL share path inside the IF condition it’s not getting resolved can someone help on this? The Log is not written as the if condition not satisfied, but it is still copying the file to WSL share:
I am running it as system and tried admin as well and it is copying the file however it is not writing the log, I tried troubleshooting it and if condition always returning not found…. But it is executing the try block and copying the file… but no log entry if run using system or admin
What I am getting from you is:
1 - The PSADT log file is being created.
2 - NONE of the 3 Write-log lines listed above show up in the log file.
3 - The 2 Execute-Process lines listed above do work. (IOW: the files are copied)
4 - Other Write-log lines, before and after this block of code, do show up in the log file.
If the command within the If statement works then I see no reason why the Write-Log won’t work. You should probably check your PSADT configuration where you are writing log files and check for log files in both paths. In v3 the configuration is in the file AppDeployToolkitConfig.xml. Check both Toolkit_LogPath and Toolkit_LogPathNoAdminRights, it uses one of these depending on the rights of the user executing the script.
If you install ubuntu on windows you can access the fileshare with \\wsl.localhost or \\wsl$…… i tried \\wsl.localhost the file copy fails but with \\wsl$ it copies the file
Somehow if condition able to check the path of ubuntu subsystem but when it starts the wsl.exe session it ignores the write log or echo
Asked this to chatgpt and getting below response , so i will first check the session of wsl if its not running then will initiate it and then execute the remaining code
Your script is checking for the existence of $wslPath using Test-Path, but the issue is that Test-Path does not reliably detect WSL paths (\wsl$ shares) immediately after being accessed or created. Here is why this might be happening and how to fix it:
Possible Causes:
WSL Path Timing Issue:
Sometimes, the \wsl$\Ubuntu\usr\local\share\ca-certificates path is not immediately accessible after launching WSL, especially if WSL was not already running.
Permissions Issue:
Even if the path exists, Test-Path might fail if the current user doesnt have permission to access the \wsl$ share.
WSL Not Fully Initialized:
If WSL was not running before the script executed, it may take a moment to initialize, causing Test-Path to fail.